**Data**
+++
Reactions of solids, 0 K (calculated)

2 Sr3N2 + 3 HfI4 = 6 SrI2 + Hf3N4
Formation energies (eV): Sr3N2 -2.9639; HfI4 -5.1434; SrI2 -5.8848; Hf3N4 -12.3438.
ΔE = 6×(-5.8848) + 1×(-12.3438) − 2×(-2.9639) − 3×(-5.1434) ≈ -26.29 ± 0.9 eV

3 CaTe + 2 AlF3 = 3 CaF2 + Al2Te3
Formation energies (eV): CaTe -3.7882; AlF3 -15.7026; CaF2 -12.7756; Al2Te3 -2.8272.
ΔE = 3×(-12.7756) + 1×(-2.8272) − 3×(-3.7882) − 2×(-15.7026) ≈ 1.62 ± 0.4 eV

2 K3N + La2O3 = 3 K2O + 2 LaN
Formation energies (eV): K3N 1.928; La2O3 -18.572; K2O -3.628; LaN -2.821.
ΔE = 3×(-3.628) + 2×(-2.821) − 2×(1.928) − 1×(-18.572) ≈ -1.81 ± 0.4 eV

3 Na2Te + 2 AlBr3 = 6 NaBr + Al2Te3
Formation energies (eV): Na2Te -3.332; AlBr3 -5.154; NaBr -3.680; Al2Te3 -2.827.
ΔE = 6×(-3.680) + 1×(-2.827) − 3×(-3.332) − 2×(-5.154) ≈ -4.60 ± 0.5 eV

2 LiBr + SrF2 = 2 LiF + SrBr2
Formation energies (eV): LiBr -3.5726; SrF2 -12.7675; LiF -6.4243; SrBr2 -7.3594.
ΔE = 2×(-6.4243) + 1×(-7.3594) − 2×(-3.5726) − 1×(-12.7675) ≈ -0.30 ± 0.05 eV

Li2S + 2 NaCl = 2 LiCl + Na2S
Formation energies (eV): Li2S -4.63; NaCl -4.28; LiCl -4.25; Na2S -3.85.
ΔE = 2×(-4.25) + 1×(-3.85) − 1×(-4.63) − 2×(-4.28) = 0.84 ± 0.16 eV

Crystal structures of SrMn2N2 (±0.8 kcal/mol)

1) Fddd, 70.9 Å³ per formula unit, energy above the lowest 4.4 kcal/mol
   Sr: 6 N at 2.66–2.92 Å
   Mn: 4 N at 2.07–2.19 Å, 3 Mn at 2.50–2.82 Å
   N: 4 Mn at 2.07–2.19 Å, 3 Sr at 2.66–2.92 Å
2) C2/m, 70.6 Å³ per formula unit, energy above the lowest 7.3 kcal/mol
   Sr: 8 N at 2.57–3.41 Å
   Sr: 6 N at 2.65–3.34 Å
   Mn: 3 N at 1.95–2.00 Å, 4 Mn at 2.57–2.79 Å
   Mn: 4 N at 2.02–2.20 Å, 2 Mn at 2.79 Å
   N: 3 Mn at 1.95–2.02 Å, 3 Sr at 2.57–2.75 Å
   N: 4 Mn at 2.00–2.20 Å, 5 Sr at 3.17–3.41 Å
3) P-3m1, 70.5 Å³ per formula unit, energy above the lowest 0.0 kcal/mol
   Sr: 6 N at 2.72 Å
   Mn: 4 N at 2.14–2.17 Å, 3 Mn at 2.59 Å
   N: 4 Mn at 2.14–2.17 Å, 3 Sr at 2.72 Å

Median bond lengths in relaxed crystals

bond,neighbours,"average length, median (Å)","average length, middle 80% (Å)",crystals,example
Sr(II)–N,4,2.64,2.53–2.69,13,Sr4ZrN4
Sr(II)–N,5,2.68,2.63–2.74,15,Sr7ZrN6
Sr(II)–N,6,2.78,2.62–2.89,15,SrCa2N2

Numbers of N neighbours of Sr, 896 sites with N alone

neighbours  share
5           32%
6           28%
4           17%
7           7%
3           5%
8           4%
other       5%

* * *

Isostructural ZnLa2LO6, L = Ti, Mn, Fe and Ni, R-3 (No. 148) (calculated, machine-learned potential, ±0.03 eV/atom)

compound   a (Å)  c (Å)   volume per formula unit (Å³)  L–O distance (Å)  formation energy (eV/atom)
ZnLa2TiO6  5.605  13.366  121.2                         1.94              −3.316
ZnLa2MnO6  5.540  13.183  116.8                         1.89              −2.910
ZnLa2FeO6  5.534  13.126  116.1                         1.89              −2.704
ZnLa2NiO6  5.504  13.075  114.4                         1.87              −2.572

Isostructural ZnE, E = O, S, Se and Te, P6_3mc (No. 186) (±0.03 eV per atom)

compound: ZnO, ZnS, ZnSe, ZnTe
a (Å): 3.243, 3.813, 3.989, 4.292
c (Å): 5.179, 6.249, 6.549, 7.063
E–Zn distance (Å): 1.97, 2.34, 2.45, 2.63
energy of formation (eV per formula unit): -3.65, -2.09, -1.84, -1.21
+++

**Task**
Write out the line further up that has "-2.09, -1.84,".

**Answer**
energy of formation (eV per formula unit): -3.65, -2.09, -1.84, -1.21